# Input
____________
# Relaxed crystal structure (calculated, machine-learned potential, ±0.05 eV per atom)

### MoCoSi
Space group Amm2 (No. 38), 24 atoms in the conventional cell
Cell: a = 7.415 Å, b = 4.814 Å, c = 8.185 Å
Co ×4 at 0.2380 0.0000 0.0021; neighbours 4 Si at 2.24–2.34 Å, 2 Co at 2.43 Å, 6 Mo at 2.77–2.82 Å
Co ×4 at 0.5000 0.7554 0.4059; neighbours 2 Si at 2.32–2.43 Å, 4 Co at 2.35–2.46 Å, 6 Mo at 2.69–2.83 Å
Si ×2 at 0.5000 0.0000 0.1613; neighbours 6 Co at 2.32–2.43 Å, 6 Mo at 2.76–2.79 Å
Si ×4 at 0.0000 0.2462 0.5878; neighbours 2 Co at 2.26 Å, 4 Si at 2.33–2.44 Å, 6 Mo at 2.68–2.74 Å
Si ×2 at 0.0000 0.0000 0.8328; neighbours 2 Co at 2.24 Å, 4 Si at 2.33–2.42 Å, 6 Mo at 2.67–2.76 Å
Mo ×4 at 0.8177 0.0000 0.3374; neighbours 5 Co at 2.69–2.79 Å, 4 Mo at 2.70–2.93 Å, 7 Si at 2.73–2.76 Å
Mo ×4 at 0.6887 0.0000 0.6697; neighbours 5 Si at 2.67–2.79 Å, 7 Co at 2.69–2.83 Å, 4 Mo at 2.80–2.93 Å
Volume 36.5 Å³ per formula unit, formation energy -0.95 eV per formula unit

* * *

## Mixtures of solids and their lowest-energy products at 0 K (computed, from a machine-learned potential)

4 Pr2Se3 + 6 Hf -> 3 Hf2Se + Pr3Se4 + 5 PrSe   -1.91 ± 1 eV
GeO2 + PtO2: no products of lower energy found
3 Np2Se5 + 10 Pm -> Np + 5 NpSe + 10 PmSe   -30.47 ± 1.2 eV
Tb2S3 + PbS2 -> PbS + 2 TbS2   -0.23 ± 0.18 eV
EuCl2 + FeCl3 -> EuCl3 + FeCl2   -0.40 ± 0.05 eV
PBr3 + NaBr: no products of lower energy found

Er2Se3 + Al: no products of lower energy found
BeF2 + PF5: no products of lower energy found
PbF2 + HF: no products of lower energy found
5 PuTe2 + 5 Ti = Pu2Te3 + 3 PuTe + Ti5Te4   -3.91 ± 0.8 eV
3 TaCl5 + 5 Dy = 3 Ta + 5 DyCl3   -25.33 ± 0.5 eV
3 RuO2 + 4 Ac = 3 Ru + 2 Ac2O3   -26.94 ± 0.3 eV
CoI2 + ZnI2: no products of lower energy found
3 CuCl2 + 2 Ho = 3 Cu + 2 HoCl3   -13.27 ± 0.2 eV
YbF3 + Au: no products of lower energy found
XeF6 + 3 RuF3 = Xe + 3 RuF5   -5.23 ± 0.4 eV
____________

# To do
Starting at the line with "0.2 eV", write out the rest of the lines above.

# Result
3 CuCl2 + 2 Ho = 3 Cu + 2 HoCl3   -13.27 ± 0.2 eV
YbF3 + Au: no products of lower energy found
XeF6 + 3 RuF3 = Xe + 3 RuF5   -5.23 ± 0.4 eV